PowerShell Quick Start


PowerShell commands can be used to configure the backend of your project. Workbench has a PowerShell module for each provider. Every module allows you to perform the following actions in the configuration databases:

Getting Started

Open the Windows Start menu and type “Windows PowerShell ISE”. This tool allows you to write PowerShell commands directly in the command line or create scripts and save them as .ps1 files.


Our first command will be:


Get-Module - ListAvailable - Name *Powershell


A list of modules that support PowerShell commands will be shown.


Available Workbench PowerShell modules



To get a closer look at the commands each module supports, type:

Unrelated to the piece above, numbers from a calculation:
'''
**Conformers, calculated (gas phase, atoms numbered as in the SMILES, hydrogens last, machine-learned potential, ±0.4 kJ/mol)**

C1CC[C@@H](OC[C@H]2CC[C@@H]3NC[C@H]3C2)COC1:

conformer: shape | energy above the lowest (kJ/mol)
1: C3-C4-O5-C6 -85°; C4-O5-C6-C7 176°; O5-C6-C7-C8 60°; C6 on C7 equatorial; N11 on C10 equatorial; C12 on C13 equatorial | 0.00
2: C3-C4-O5-C6 -178°; C4-O5-C6-C7 173°; O5-C6-C7-C8 63°; C6 on C7 equatorial; N11 on C10 equatorial; C12 on C13 equatorial | 1.44
3: C3-C4-O5-C6 -67°; C4-O5-C6-C7 -174°; O5-C6-C7-C8 173°; C6 on C7 equatorial; N11 on C10 equatorial; C12 on C13 equatorial | 1.72
4: C3-C4-O5-C6 -180°; C4-O5-C6-C7 164°; O5-C6-C7-C8 173°; C6 on C7 equatorial; N11 on C10 equatorial; C12 on C13 equatorial | 2.35

C#C[SiH2]OCc1ccc(C#N)cc1:

1: C2-Si3-O4-C5 46°; Si3-O4-C5-C6 60°; O4-C5-C6-C7 -108° | 0.00
2: C2-Si3-O4-C5 -63°; Si3-O4-C5-C6 88°; O4-C5-C6-C7 -146° | 1.24
3: C2-Si3-O4-C5 -58°; Si3-O4-C5-C6 179°; O4-C5-C6-C7 97° | 3.95
4: C2-Si3-O4-C5 180°; Si3-O4-C5-C6 -178°; O4-C5-C6-C7 179° | 4.79

NC(=O)COc1nc(F)n([C@@H](F)Nc2cnon2)n1:

1: H20-N1-C2-O3 -1°; N1-C2-C4-O5 -1°; C2-C4-O5-C6 -179°; C4-O5-C6-N7 179°; C8-N10-C11-F12 101° | 0.00
2: H20-N1-C2-O3 -180°; N1-C2-C4-O5 1°; C2-C4-O5-C6 180°; C4-O5-C6-N7 -1°; C8-N10-C11-F12 90° | 1.83
3: H20-N1-C2-O3 -178°; N1-C2-C4-O5 19°; C2-C4-O5-C6 78°; C4-O5-C6-N7 -179°; C8-N10-C11-F12 96° | 2.00
4: H20-N1-C2-O3 4°; N1-C2-C4-O5 -9°; C2-C4-O5-C6 -80°; C4-O5-C6-N7 -13°; C8-N10-C11-F12 91° | 2.92
5: H20-N1-C2-O3 -1°; N1-C2-C4-O5 -1°; C2-C4-O5-C6 -180°; C4-O5-C6-N7 0°; C8-N10-C11-F12 103° | 4.34

CSCC(=O)Nc1cccc(OC(C)=O)c1:

1: C1-S2-C3-C4 66°; S2-C3-C4-O5 -154°; C3-C4-N6-C7 179°; C4-N6-C7-C8 178°; C10-C11-O12-C13 -66° | 0.00
2: C1-S2-C3-C4 67°; S2-C3-C4-O5 -152°; C3-C4-N6-C7 180°; C4-N6-C7-C8 180°; C10-C11-O12-C13 -76° | 0.13
3: C1-S2-C3-C4 67°; S2-C3-C4-O5 -153°; C3-C4-N6-C7 179°; C4-N6-C7-C8 174°; C10-C11-O12-C13 103° | 0.67
4: C1-S2-C3-C4 -66°; S2-C3-C4-O5 152°; C3-C4-N6-C7 -178°; C4-N6-C7-C8 3°; C10-C11-O12-C13 122° | 1.03
'''


Get-Command -Module IcoHHPowershell


In the example above, a series of Hyper Historian configuration commands will be listed.


Available commands in IcoHHPowerShell module



For each PowerShell command, it is possible to show help information. The following command will show the full parameter definition of the New-HHTag command:


Get-Help New-HHTag –full



Full Help for New-HHTag command



The New-HHTag command will create a new Hyper Historian tag, and this Get-Help command will list all of the possible parameters New-HHTag, along with a short description and which ones are mandatory.


We can create a new historical tag for Hyper Historian using an existing collector and logging group with the following three commands:



$CollectorGrp_key = (Get-HHCollectorGroup 'Collector Group (1 second)').Key


$LoggingGrp_key = (Get-HHLoggingGroup 'Sample Logging Group').Key



New-HHTag -Name Sine -CollectorGroupID $CollectorGrp_key -LoggingGroupID $LoggingGrp_key -DataSource '@sim64:Float.Sine(10,-5.0,5.0,62).Value'


For the New-HHTag command, the CollectorGroupID and LoggingGroupID parameters are mandatory. They both take an EnitityUniqueKey. We used the Get-HHCollectorGroup and Get-HHLoggingGroup commands to get the key for our desired collector and logging groups.  We stored those keys into two variables, $CollectorGrp_key and $LoggingGrp_key, then passed those keys into the New-HHTag command.


Workbench’s PowerShell interface supports ICONICS Security. If the logged-in user is not allowed to delete or modify the configuration, they will get a message that this command is not allowed.  (If a user does not have permission to take an action in standard Workbench, they will be not be able to perform the action using PowerShell commands either.)


Workbench PowerShell Security

Remote Server Configuration

As in the usual Workbench environment, it is possible to configure a remote Server using PowerShell. The following command will show the current Workbench host:




This command will change to a different Workbench host:




After running Set-WbHost, every subsequent configuration command will now apply to the remote Workbench’s configuration.

Pipeline and Key Support

Workbench PowerShell supports key variables, so you can store configuration information in a key variable and use it for other commands.


This example will get a global alias named BuildingIdent, which has the ID 2 in the sample configuration database, and store it to a key variable for future use:


$alias_key = New-WbKey -TypeName GasAlias -Id 2


Now, because we have stored the global alias as a key, these two commands should have the same result:


Get-GasAlias $alias_key


Get-GasAlias BuildingIdent


It is possible to pipeline the result of one command and use it in a second command. This example loads the configuration of the global alias named Building and selects its ThemeID property:


Get-GasAlias Building | Select-Object -Property ThemeID

Script Examples

Workbench PowerShell supports Scripts, which can be saved as .ps1 files. These Scripts can be used to automate your configuration process.  The following are some script examples.


Create ten new Global Aliases:


for($i=1; $i -le 10; $i++)


    $alias_name = 'Alias_' + $i

    New-GasAlias $alias_name



The text is interrupted here by calculated results:
'''
Computed bond lengths and angles (gas phase, atoms numbered as in the SMILES, hydrogens last)

**C/C=C\c1ccc(C)cc1**

bond: length (Å)
C1-C2: 1.497
C2=C3: 1.340
C3-C4: 1.472
C4:C5: 1.397
C5:C6: 1.391
C6:C7: 1.393
C7-C8: 1.502
C7:C9: 1.396
C9:C10: 1.387
C10:C4: 1.399
C1-H11: 1.092
C1-H12: 1.090
C1-H13: 1.088
C2-H14: 1.084
C3-H15: 1.084
C5-H16: 1.081
C6-H17: 1.083
C8-H18: 1.088
C8-H19: 1.091
C8-H20: 1.089
C9-H21: 1.083
C10-H22: 1.083

angle: value (degrees)
C1-C2-C3: 127.3
C2-C3-C4: 127.6
C3-C4-C5: 123.1
C3-C4-C10: 119.1
C5-C4-C10: 117.8
C4-C5-C6: 120.8
C5-C6-C7: 121.3
C6-C7-C8: 121.3
C6-C7-C9: 118.0
C8-C7-C9: 120.8
C7-C9-C10: 121.0
C9-C10-C4: 121.2

**CC(C)(C)[C@H]1CC[C@@H](NO)CC1**

bond: length (Å)
C1-C2: 1.531
C2-C3: 1.531
C2-C4: 1.529
C2-C5: 1.550
C5-C6: 1.531
C6-C7: 1.526
C7-C8: 1.522
C8-N9: 1.465
N9-O10: 1.440
C8-C11: 1.524
C11-C12: 1.528
C12-C5: 1.532
C1-H13: 1.092
C1-H14: 1.089
C1-H15: 1.091
C3-H16: 1.092
C3-H17: 1.091
C3-H18: 1.089
C4-H19: 1.090
C4-H20: 1.090
C4-H21: 1.091
C5-H22: 1.100
C6-H23: 1.092
C6-H24: 1.090
C7-H25: 1.094
C7-H26: 1.090
C8-H27: 1.096
N9-H28: 1.015
O10-H29: 0.959
C11-H30: 1.094
C11-H31: 1.093
C12-H32: 1.090
C12-H33: 1.092

angle: value (degrees)
C1-C2-C3: 107.5
C1-C2-C4: 108.7
C1-C2-C5: 109.8
C3-C2-C4: 108.7
C3-C2-C5: 109.7
C4-C2-C5: 112.3
C2-C5-C6: 113.9
C2-C5-C12: 113.7
C6-C5-C12: 108.7
C5-C6-C7: 111.7
C6-C7-C8: 112.3
C7-C8-N9: 110.3
C7-C8-C11: 110.3
N9-C8-C11: 108.0

**CC(C)(C)[C@H]1CC[C@H](NO)CC1**

bond: length (Å)
C1-C2: 1.531
C2-C3: 1.531
C2-C4: 1.529
C2-C5: 1.550
C5-C6: 1.532
C6-C7: 1.526
C7-C8: 1.520
C8-N9: 1.460
N9-O10: 1.441
C8-C11: 1.517
C11-C12: 1.526
C12-C5: 1.532
C1-H13: 1.091
C1-H14: 1.089
C1-H15: 1.092
C3-H16: 1.091
C3-H17: 1.089
C3-H18: 1.092
C4-H19: 1.090
C4-H20: 1.091
C4-H21: 1.090
C5-H22: 1.099
C6-H23: 1.089
C6-H24: 1.094
C7-H25: 1.093
C7-H26: 1.094
C8-H27: 1.099
N9-H28: 1.015
O10-H29: 0.959
C11-H30: 1.094
C11-H31: 1.090
C12-H32: 1.094
C12-H33: 1.089

angle: value (degrees)
C1-C2-C3: 107.5
C1-C2-C4: 108.7
C1-C2-C5: 109.8
C3-C2-C4: 108.7
C3-C2-C5: 109.7
C4-C2-C5: 112.4
C2-C5-C6: 113.8
C2-C5-C12: 114.0
C6-C5-C12: 108.9
C5-C6-C7: 111.8
C6-C7-C8: 111.2
C7-C8-N9: 108.2
C7-C8-C11: 110.1
N9-C8-C11: 110.6

* * *

## Conformers of CS[C@H](O)/C=C\c1ccc(C)cc1, computed (gas phase, atoms numbered as in the SMILES, hydrogens last, ±0.4 kJ/mol)

conformer: shape, ΔE (kJ/mol)
- 1: C1-S2-C3-O4 -62°; S2-C3-O4-H18 -55°; S2-C3-C5-C6 -103°; C5-C6-C7-C8 -145°, 0.0
- 2: C1-S2-C3-O4 -61°; S2-C3-O4-H18 -54°; S2-C3-C5-C6 -105°; C5-C6-C7-C8 -143°, 0.1
- 3: C1-S2-C3-O4 68°; S2-C3-O4-H18 49°; S2-C3-C5-C6 -99°; C5-C6-C7-C8 37°, 1.1
- 4: C1-S2-C3-O4 69°; S2-C3-O4-H18 48°; S2-C3-C5-C6 -99°; C5-C6-C7-C8 37°, 1.2
- 5: C1-S2-C3-O4 62°; S2-C3-O4-H18 46°; S2-C3-C5-C6 -134°; C5-C6-C7-C8 143°, 5.3
'''
The text goes on here.

Create a new user in the security configuration and set its permission:


# importing the cryptography module

Import-Module ”C:\Program Files\ICONICS\GENESIS64\Components\IcoSecurityCryptography.dll”


# getting the date

$utcDate = [System.DateTime]::UtcNow


# creating a password

$password = [Ico.Security.Cryptography.PasswordHashing]::SaltAndHash("a")


# getting the default policy

$default_policy_key = New-WbKey -TypeName SecAccountPolicy -Id 1


# getting the configuration key

$global_setting_key = New-WbKey -TypeName SecGlobalSetting -Id 1


# disabling the security

Set-SecGlobalSetting $global_setting_key -SecurityEnabled 0


# creating a new user

New-SecUser Paolo -AccountPolicyID $default_policy_key -CreateDate $utcDate


# setting the permissions

New-SecUserAcl -ParentName Paolo -AllowDeny 1 -Type ApplicationAction -Path '*' -Mask 1

New-SecUserAcl -ParentName Paolo -AllowDeny 1 -Type DataPoint -Path '*' -Mask 3

(simulation data from elsewhere)
Tautomeric equilibria, computed (gas phase, 298.15 K, machine-learned potential, ±0.012 eV)

tautomer A,tautomer B,ΔH (A to B) (eV),ΔG (A to B) (eV),B at equilibrium (%)
O=C=CC(=O)O,O=C(O)C#CO,1.658,1.622,<1
O=C=CC(F)F,OC#CC(F)F,1.487,1.448,<1
O=C=CC1CC1,OC#CC1CC1,1.298,1.270,<1
O=C=CC1CO1,OC#CC1CO1,1.379,1.346,<1
O=C=CC=O,O=CC#CO,1.619,1.585,<1
O=C=CCC(=O)O,O=C(O)CC#CO,1.330,1.283,<1
O=C=CCC(=O)O,OC#CC=C(O)O,2.110,2.110,<1
O=C=CCC(=O)O,O=C=CC=C(O)O,0.969,0.949,<1
O=C=CCF,OC#CCF,1.422,1.394,<1
O=C=CCO,OC#CCO,1.393,1.359,<1
O=C=CCl,OC#CCl,1.391,1.389,<1
O=C=CF,OC#CF,1.548,1.540,<1
O=C=CO,glyoxal (O=CC=O),-0.660,-0.639,>99
O=C=CO,OC#CO,1.326,1.331,<1

New-SecUserAcl -ParentName Paolo -AllowDeny 1 -Type Alarm -Path '*' -Mask 1

New-SecUserAcl -ParentName Paolo -AllowDeny 1 -Type File -Path '*' -Mask 7

New-SecUserAcl -ParentName Paolo -AllowDeny 1 -Type Station -Path '*' -Mask 1

New-SecUserAcl -ParentName Paolo -AllowDeny 1 -Type Custom -Path '*' -Mask 1

New-SecUserAcl -ParentName Paolo -AllowDeny 1 -Type Method -Path '*' -Mask 1

New-SecUserAcl -ParentName Paolo -AllowDeny 1 -Type Asset -Path '*' -Mask 3

New-SecUserAcl -ParentName Paolo -AllowDeny 1 -Type MobileLayout -Path '*' -Mask 3


# setting its password

New-SecPassword -ParentName Paolo -PasswordHash $password -CreateDate $utcDate


# re-enabling the security

Set-SecGlobalSetting $global_setting_key -SecurityEnabled 1


Create a network alias for an OPC UA Server and three historical Hyper Historian tags for data logging:


#Creating FrameWorX UA Network Alias

New-FwxOuterServer -Name OPCUATEST -PrimaryEndPointUri "opc.tcp://OPCSERVER:48010 - [None:None:Binary]"


#creating a HH Tags folder

New-HHFolder OPCUAServer_Powershell_Example


# creating the logging group

$logging_group = New-HHLoggingGroup LoggingGroup -ParentName 'Data Logger'


# getting the collector pair

$collector_pair = Get-HHCollectorPair 'Local Collector'


# creating the collector group

$collector_group = New-HHCollectorGroup CollectorGroup -ParentName LoggingGroup -CollectorPairID $collector_pair.Key


# creating an empty key

$logging_group_key = New-WbEmptyKey


#creating three HH Tags

New-HHTag Int16_Powershell_Example -ParentName OPCUAServer_Powershell_Example -CollectorGroupID $collector_group.Key -LoggingGroupID $logging_group_key -DataSource 'ua:OPCUATEST\\[http://www.unifiedautomation.com/DemoServer/]Demo/Dynamic/Scalar/Int16'

New-HHTag Int64_Powershell_Example -ParentName OPCUAServer_Powershell_Example -CollectorGroupID $collector_group.Key -LoggingGroupID $logging_group_key -DataSource 'ua:OPCUATEST\\[http://www.unifiedautomation.com/DemoServer/]Demo/Dynamic/Scalar/Int64'

New-HHTag Double_Powershell_Example -ParentName OPCUAServer_Powershell_Example -CollectorGroupID $collector_group.Key -LoggingGroupID $logging_group_key -DataSource 'ua:OPCUATEST\\[http://www.unifiedautomation.com/DemoServer/]Demo/Dynamic/Scalar/Double'


HH Tags created with the script




See Also:

About ICONICS PowerShell Extension